# Input
Enthalpies of isomers, computed (gas phase, 298.15 K)

**C15H23N3O (±1.2 kJ/mol)**

isomer	ΔH relative to the lowest isomer listed (kJ/mol)
COc1cnc(NC[C@@]23CCCC[C@H]2CCC3)nc1	6.4
COc1cnc(NC[C@@]23CCCC[C@@H]2CCC3)nc1	0.0

**C8H11F2N (±0.9 kJ/mol)**

isomer	ΔH relative to the lowest isomer listed (kJ/mol)
NC/C=C/C=C\C=C/C(F)F	15.2
NC/C=C/C=C/C=C\C(F)F	8.3
NC/C=C/C=C\C=C\C(F)F	6.1
NC/C=C/C=C/C=C/C(F)F	0.0

**C7H13ClN2OS (±0.9 kJ/mol)**

isomer	ΔH relative to the lowest isomer listed (kJ/mol)
CN(CCl)[C@@H]1CC[C@@H](C(N)=O)S1	1.9
CN(CCl)[C@@H]1CC[C@H](C(N)=O)S1	0.0

**C10H18O (±0.9 kJ/mol)**

isomer	ΔH relative to the lowest isomer listed (kJ/mol)
OCC[C@@H]1CC[C@H]2CCC[C@H]12	38.1
OCC[C@@H]1CC[C@@H]2CCC[C@@H]12	31.6
OCC[C@@H]1CC[C@H]2CCC[C@@H]12	0.2
OCC[C@@H]1CC[C@@H]2CCC[C@H]12	0.0

**C11H9F2NO (±1 kJ/mol)**

isomer	ΔH relative to the lowest isomer listed (kJ/mol)
N#Cc1ccc(CO/C=C\C(F)F)cc1	7.3
N#Cc1ccc(CO/C=C/C(F)F)cc1	0.0

**C14H16N4O4 (±4 kJ/mol)**

isomer	ΔH relative to the lowest isomer listed (kJ/mol)
CO[C@@H](NO)NCOc1ccncc1C(=O)c1ccccn1	237.2
COC(=O)[C@@]1(COc2cnc3cncnc3c2)NCCCO1	61.1
COC(=O)c1cc(C(=O)[C@@]2(O)C[C@@H](C)CN2)cc2nn[nH]c12	0.0

**C7H9NO2S (±2 kJ/mol)**

isomer	ΔH relative to the lowest isomer listed (kJ/mol)
COC[C@@H](N=O)c1cccs1	302.6
CS/C(Cc1ccco1)=N/O	217.9
CS(=O)(=O)/C=C/C=C/CC#N	155.0
OC(O)(S)Cc1ccncc1	0.0

**C8H8O2S (±0.9 kJ/mol)**

isomer	ΔH relative to the lowest isomer listed (kJ/mol)
O=C[C@@H](O)/C=C\c1cccs1	9.6
O=C[C@@H](O)/C=C/c1cccs1	0.0

# To do
How many lines above contain "isomer"?

# Result
9

December 10 Ken
Writer: Jeff Markarian
Prayer: Tom Lippard
Visiting Rotarians: Jim Logan
Sergeant-at-Arms: Shari McDonough
Finemaster: Paul Chisholm
Get your ideas for our website into Stu, our club “webmaster”
If you are Chair of a committee, and are planning an event, please contact Stu so he can put the event on our site
Suggestion: If you sit with your back to the coffee station, be prepared to have many tushes rubbing up against your back. Barb, I know it was innocent but Larry…you were there too long…eck. Nevertheless, Mark Tramont rang the gong at 12:30. It was a rather aggressive tone that was sure to send a message to Larry to start on time. There was a discussion regarding when the meeting should start. We know it states that we gather at 12:15 and the speaker starts at 1:00. I do not think there was any mention as to when the actual meeting starts as long as we cover our business in time for the quest speaker. More to follow.
Gary started the pledge to the flag that was missing from the room; Jim Logan immediately took the blame and fined himself. Barb led us in “God Bless America”. I must say we sounded great with all the guests we had in the room.
Tom Lippard gave a moving invocation followed with a profound prose “I may not be able to love you the rest of your life, but I will love you the rest of my life”.
Guest Rotarians were; Michael Tyrpak - Amherst East, Patty Johnson and Stacey Watson - Buffalo Sunrise and Michael Gramaldi - Buffalo Lunch Club. We had many quests. Char Coon and Michell Jarmous’ mother (who is seriously considering joining our club) were among them.
Larry reported that Operation Santa is well under way with 49 children from 20 families. Larry said the Xmas party was a success. Laurie was genuinely touched as she was presented a Paul Harris award. Great idea Larry to reward a dedicated employee.
One of our Guests, Vickie Ross handed information about an event that took place Monday evening for United Nations Human Rights. I hope some were able to attend.
Jim Logan was asked to come up and speak about “our” Foundation. The officers are presenting the following recipients money: 1.Anthony Nemo for young cancer patients 2.WNY Heroes to assist Veterans and their families, 3. Kevin Quest House, 4. Engineers without Borders for electric generators for areas in Peru. Our gift this year and the commitment for next year will allow them to get a matching grant, and 5. Cross Roads Springs. There might have been one more but I was staring at Stacey and didn’t pay attention.
Stacy Watson was presented $2,000 for the work she does with Drop in Nation. This group helps youths that do not have a direction to their lives.
Paul Chisholm was the fine master. He accepted a confession from Mark Tramont. Marks daughter and fiancé donated $150 to Operation Santa in lieu giving each other gifts this year. Thank you. Paul asked the crowd what day today was. Those who could not answer were fined. Today was the most fertile day of the year. More babies were conceived on December 10th. Where are the cameras? Patty Johnson won both the split club and the chance to draw the Ace of spades. No luck on the Ace.
Larry introduced Darcy France from the The Challenge Club. The Challenge Club is a leadership and character building club for teens that was created in 2005. This was a wonderful presentation. Darcy explained how they start with a freshman orientation. Then through workshops become leaders in the school promoting “Stop Hate”. Larry is also active with this. Larry explained how the Interact and Both your Hands clubs merged into the Challenge Club.
Great meeting